Gleanings from Lincoln County Kansas newspapers


Lincoln County Kansas
Newspapers(Harvested by Bill and Diana Sowers, Tracee Hamilton and others)


..... The gleanings below come from microfilmed newspapers available on interlibrary loan from the Kansas State Historical Society. Click
HERE for more information on borrowing film from the Society.
Local newspaper offer a wealth of information and insight into the lives of our ancestors. What follows are gleanings from Lincoln County newspapers for your perusal. Included here are marriages, births, divorces, departures, arrivals, special celebrations, tragic accidents, etc. from 1895 newspapers If you are looking for death notices or obituaries please go to our Lincoln County Obituaries page.
An important note... the places, Colorado and Indiana, sometimes refer to locations (i.e. townships) within Lincoln County, not the states... We have tried to indicate this when those names show up.

Lincoln Beacon, Feb. 7, 1895
---H.C. Askey and Miss Maggie Haley, both of Indiana township, were married Feb. 4, 1895, at Lincoln, Rev. John C. Reagan officiating.
---J.F. Pitcher and Miss Susannah C. Bolte, both of Colbert, were married in Lincoln, Feb. 5, 1895, Probate Judge Smith officiating.

Lincoln Beacon, Feb. 21, 1895
---Mr. J.D. Brockett returned Tuesday from Michigan where he has been to visit his children. They are well.

Lincoln Beacon, Feb. 28, 1895
---N.R. Hill and Miss Kate Reid, both of Beverly, were married at Beverly, Feb. 16, 1895, Rev. J.S. Barton officiating.
---Sherman Rose of Denmark and Miss Minnie Morley of Clyde, were married at Denmark, Feb. 17, 1895, Squire T.J. Timmerman officiating.

Lincoln Beacon, March 7, 1895
---Lovin, the night watch, recently took Nicholas Barrett Jr. into custody for drunkenness and as a dernier resort in the way of subduing, started for the calaboose with him. Friends of Barrett interfered and finding it impossible to handle Barrett, and defend himself, Lovin turned his prisoner over to O.M. Barnhill who jugged him without much trouble, while Lovin stood off the would-be rescuers. Lovin was compelled to use his billy or run more risk of being himself used up than he cared to run. In the melee Michael Haley Jr. had has head considerably bruised, and Lovin "run the ranch" in his own peculiar and convincing style. Haley afterwards came to town and paid a fine and costs for his part in the affair.

Lincoln Beacon, April 4, 1895
---J.E. Kerr and family returned from Barnard to Lincoln some days ago to reside here.

Lincoln Beacon, April 11, 1895
---Rev. W.L. Cannon will preach his farewell sermons in this place next Sunday - morning and evening - and invites everyone out to hear him.

Lincoln Beacon, April 18, 1895
---J.D. Brockett a few days ago received notification from the state fish commissioner of his appointment as fish warden (or deputy commissioner) from this county. Mr. Brockett will do what he can to improve the fish stock of this county, and an informed and intelligent worker can do much.
---Friends of Rev. J.S. Strange lately purchased a vacant house of S.H. Bogh for $60, and N.S. Mohr moved it, free of charge, out to Mr. Strange's lots where his dwelling burned a short time ago. Charley Tilton donated the mason work.

Lincoln Beacon, May 23, 1895
---Jas. C. Walls returned from Hot Springs, Ark., a few days ago, not in the least benefited by his six months stay there. In fact, his health is even more precarious than when he went there. He is suffering from acute and chronic rheumatism, which renders him helpless.

Lincoln Beacon, May 30, 1895
---"Someone" (we will call him that for convenience) stole Ed. Crow's road-cart last Thursday night. It was probably the same individual who cribbed H.G. Allen's single harness the same night. The reason he did not steal a horse was because he was fortunate enough to own one. It is supposed that the girl who disappeared the same night the horse, cart., "someone" and the harness did, was not stolen - just strayed. Mr. Crowe is hot - at least he says so and we are disposed to believe him - because every scalawag who has forced an emigrant loan for a year past has levied on Crowe's outlying chattels to make his journey smoother. Mr. Crowe has kept his pistols, shoes, his other pants, change of underwear, Bible, carbine and smoking tobacco hidden for months past, and thought his road-cart was reasonably secure though it was only behind a padlock and staple. The padlock was broken with an ax, and if the thief is overhauled Mr. Crowe will see that there are several padlocks and a 600 foot coal shaft between him and the nearest road-cart. Mr. Crowe's Christian patience is disappearing with his personal effects, and we take the responsibility of notifying all light-fingered gentry that now, when he is reduced to one change of clothing and a sorrel mare, is a good time to begin stealing from someone else. The man who steals that sorrel mare will wish that a millstone were tied around his ankles and that he were cast into hell-fire, verily.

Lincoln Beacon, June 6, 1895
---John Downs Jr. was taken in custody a week ago at Garden Plain, Sedgwick county, having, it is alleged, the cart belonging to Ed. Crowe and harness belonging to H.G. Allen in his possession; also a young lady named Jackman. Downs is 18 years of age, Miss Jackman 17. Saturday, Downs was given a preliminary hearing in Squire Weeks' court charged with larceny and was bound over to the district court in the sum of $400. Failing to give bond he was jailed, and will probably remain in jail until court meets.

Lincoln Beacon, July 18, 1895
---E. Crowe will visit his old home in Iowa before returning west.

What follows is a data listing that someone left in the text.
=====
Bond lengths by coordination number (computed)

| bond | neighbours | average length, median (Å) | average length, middle 80% (Å) | crystals | example |
| --- | --- | --- | --- | --- | --- |
| Tl–F | 3 | 2.82 | 2.54–2.87 | 18 | TlCaF3 |
| Tl–F | 4 | 2.81 | 2.53–2.95 | 15 | Tl5TiF9 |
| Tl–F | 5 | 2.81 | 2.63–2.84 | 12 | TlCdF3 |
| Tl–F | 6 | 2.57 | 2.13–2.83 | 142 | Cs2KTlF6 |
| Tl–F | 7 | 2.83 | 2.21–2.86 | 10 | NaTl3Be2F8 |
| Tl–F | 8 | 2.91 | 2.24–2.98 | 17 | Tl2SbF5 |
| Tl–F | 9 | 2.89 | 2.89–2.97 | 5 | Tl2CoF4 |
| Tl–F | 12 | 2.93 | 2.87–2.99 | 12 | LiTl2GaF6 |

* * *

| bond | neighbours | average length, median (Å) | average length, middle 80% (Å) | crystals | example |
| --- | --- | --- | --- | --- | --- |
| Tl–I | 6 | 3.15 | 2.92–3.27 | 39 | Na3TlI6 |
| Tl–I | 7 | 3.51 | 3.48–3.53 | 6 | Tl4SnI6 |
| Tl–I | 8 | 3.60 | 3.56–3.66 | 25 | TlSr2I5 |
| Tl–I | 9 | 3.64 | 3.60–3.71 | 4 | Tl7Bi3I16 |

* * *

| bond | neighbours | average length, median (Å) | average length, middle 80% (Å) | crystals | example |
| --- | --- | --- | --- | --- | --- |
| Yb(III)–Cl | 6 | 2.57 | 2.57–2.60 | 5 | Cs2KYbCl6 |

* * *

bond	neighbours	average length, median (Å)	average length, middle 80% (Å)	crystals	example
Li–O	1	1.90	1.82–1.98	5	LiPrNdO2
Li–O	2	1.91	1.82–2.05	64	Li7Mn4P9O32
Li–O	3	1.94	1.87–2.03	1068	LiVP4O12
Li–O	4	1.98	1.92–2.06	6254	LiCSO3F3
Li–O	5	2.08	2.02–2.16	1417	Li2MnCPO7
Li–O	6	2.11	2.06–2.19	3348	LiMg6AlO8
Li–O	7	2.22	2.20–2.29	5	Li4Co9O18
Li–O	8	2.36	2.30–2.45	28	LiMn6PO12


Crystal structures (calculated, ±5 kJ/mol per atom)

K2Mo3TeO15
Space group P2_1/c (No. 14), 84 atoms in the conventional cell
Cell: a = 10.167 Å, b = 9.553 Å, c = 15.585 Å, β = 110.86 °
K ×4 at 0.8978 0.3443 0.0833; neighbours 6 O at 2.64–2.95 Å
K ×4 at 0.2549 0.1127 0.2466; neighbours 9 O at 2.77–3.17 Å
Te ×4 at 0.5659 0.3689 0.4300; neighbours 4 O at 1.78–1.87 Å
Mo ×4 at 0.7559 0.7283 0.0058; neighbours 5 O at 1.71–2.67 Å
Mo ×4 at 0.8015 0.9772 0.1668; neighbours 6 O at 1.70–2.34 Å
Mo ×4 at 0.5695 0.2134 0.1676; neighbours 6 O at 1.70–2.36 Å
O ×4 at 0.4035 0.0294 0.1238; neighbours 1 Te at 1.83 Å, 1 Mo at 2.36 Å, 1 K at 2.94 Å
O ×4 at 0.9061 0.2567 0.3622; neighbours 1 O at 1.21 Å
O ×4 at 0.6867 0.0598 0.2248; neighbours 2 Mo at 1.89 Å
O ×4 at 0.1887 0.1029 0.4101; neighbours 1 Mo at 1.72 Å, 2 K at 2.64–2.86 Å
O ×4 at 0.6208 0.8194 0.1138; neighbours 1 Te at 1.84 Å, 2 Mo at 2.29–2.67 Å, 1 K at 2.88 Å
O ×4 at 0.5680 0.7970 0.4410; neighbours 2 Mo at 1.83–1.94 Å
O ×4 at 0.9218 0.1068 0.1767; neighbours 1 Mo at 1.71 Å, 2 K at 2.66–3.17 Å
O ×4 at 0.4935 0.2556 0.2455; neighbours 1 Mo at 1.70 Å, 1 K at 2.79 Å
O ×4 at 0.1095 0.3554 0.2540; neighbours 1 Mo at 1.70 Å, 2 K at 2.77 Å
O ×4 at 0.6958 0.3379 0.1803; neighbours 1 Mo at 1.71 Å, 2 K at 2.83–2.95 Å
O ×4 at 0.1577 0.3003 0.0691; neighbours 1 Mo at 1.71 Å, 2 K at 2.76–3.15 Å
O ×4 at 0.6802 0.2267 0.4320; neighbours 1 Te at 1.78 Å, 1 K at 2.68 Å
O ×4 at 0.8810 0.3773 0.3731; neighbours 1 O at 1.21 Å, 1 K at 2.93 Å
O ×4 at 0.6144 0.0916 0.0549; neighbours 1 Te at 1.87 Å, 2 Mo at 2.28–2.34 Å
O ×4 at 0.8191 0.9008 0.0546; neighbours 2 Mo at 1.83–1.96 Å
Volume 353.6 Å³ per formula unit, formation energy -3358 kJ/mol

NaPd2Sb
Space group Cm (No. 8), 8 atoms in the conventional cell
Cell: a = 9.654 Å, b = 3.255 Å, c = 4.581 Å, β = 106.21 °
Na ×2 at 0.7550 0.5000 0.7968; neighbours 7 Pd at 2.72–2.85 Å, 4 Sb at 3.12–3.14 Å, 2 Na at 3.25 Å
=====

Lincoln Beacon, Aug. 1, 1895
---A son was born to Albert Pankau and wife south of town, July 23. Dr. Clark was committee on reception.

Lincoln Beacon, Aug. 15, 1895
---Emphes J. Webb and Miss Nellie Deeds were married Aug. 4, 1895, at Lincoln, Rev. John Medcraft officiating.
---Ed. Crowe will start in a few days for Natoma, to take charge of 180 head of his own and A. Marshall's stock cattle.
---No bicycle riding on the sidewalks hereafter, according to the new city ordinance.

Lincoln Sentinel -- September 5, 1895
-- Sylvan is again without a physician. The people of that town must either be dead or disgustingly well off so far as the state of their health is concerned.
-- Frank CHASE, a former Lincoln financier, spent his summer vacation at Squirrel Island, Maine.
-- Otis B. GUNN, of Kansas City, was in Lincoln over Sunday on business connected with his large property interests in this city and county. Mr. GUNN is the man who built the railroad into Lincoln nine years ago and bought up all the desirable property along the route, and not withstanding the fact that he has a national reputation as a writer on finance, he fell down on boom investments like a very ordinary speculator. Major Gunn figures in Coin as one of the three "Hardest Heads in America" and his picture adorns severla pages in Coin�s book.
-- W.E. MARSH has invented a machine for cutting corn that beats anything in the line of corn harvesters so far introduced.

Lincoln Beacon, Sept. 5, 1895
---Carpet weaving, opposite the court house - F.J. Watts
---A. Marshall and wife are visiting in Iowa among Mrs. M.'s relatives. They will be absent several weeks.

Lincoln Beacon, Sept. 19, 1895
---At Lincoln, Kansas, Sept. 19, 1895, by H.C. Bradbury, minister of the gospel, James W. Heminger of Beverly, and Miss Laura Deeds of Lincoln. The bride is one of our most successful school teachers and has many friends in our city. The groom is a hardworking young farmer. They will go to housekeeping near Pleasant Dale school house.

Lincoln Sentinel -- October 3, 1895
-- Pottersburg: Bacon creek is dry and water is very scarce. Mr. VanLEEWEN was compelled to dig a stock well in the bed of the creek.
-- Capt. J. SMITH and W.H. HARLOW went to Salina last week to attend the old soldiers� reunion. Few old soldiers had a deservedly better time than they.
-- The convention called for Saturday should be atended by every democrat in the county. For a democrat to absent himself for any cause whatever is to stamp himself a political coward, a backslider or a bushwacker.

Lincoln Sentinel -- October 10, 1895
-- A visit to the state house reveals that there are about one-third more fellows holding down good-paying jobs than there is any need of.
-- A proposition was published prior to election that would put the issue before voters to purchase a tract of land and erect the necessary buildings and improvements for the purpose of an asylum for the poor of Lincoln county. It provided for assessing a tax upon the taxable property of the county to pay for the asylum, not to exceed four thousand dollars. The signature on the proposition was D.E. BROOKS, county clerk; the date, July 5, 1895.
-- Rosette: J.H. SULSAR has one more job of threshing after seeding. He has threshed up to this time 19,629 bushels of wheat and oats, and will overreach the twenty thousand mark by the time he is through.
-- Mrs. Katie BROOKS died last week. She was buried in the Mt. Washington cemetery. She leaves a husband, four small children and her father and mother to mourn her loss.
-- A sad and well nigh fatal accident occurred on the afternoon of the 29th of September. Wm. SMITH�s daughters, Mattie and Allie, were driving when their horse became frightened and ran away. Mattie sprang out of the cart and escaped injury, but Allie clung to the lines in hope of stopping the horse. In crossing the creek near the GOODWYN place, the cart wheel struck a large rock throwing Allie far up into the overhanging branches of a tree, where she clung for a short time, then she lost her hold and fell, striking the rock and breaking one limb so badly that the bone protruded through the flesh. All was done for her comfort that could be done and her friends now have hopes for her recovery.

Next comes a data listing. The text continues afterwards.
____________
Mixtures of solids and their lowest-energy products at 0 K (calculated)

ScCl3 + Au: no products of lower energy found
CeF3 + PrF3: no products of lower energy found
HgSe + Pm2Se3: no products of lower energy found
KBr + Zr: no products of lower energy found

* * *

GdCl3 + ThCl4: no products of lower energy found

K2Te + 2 CdTe -> K2Cd2Te3
Formation energies (kJ/mol): K2Te −343.2; CdTe −102.5; K2Cd2Te3 −584.4.
ΔE = 1×(−584.4) − 1×(−343.2) − 2×(−102.5) ≈ −36 ± 20 kJ/mol

GeCl4 + 2 Zn -> Ge + 2 ZnCl2
Formation energies (kJ/mol): GeCl4 −547; Zn 0; Ge 0; ZnCl2 −420.
ΔE = 1×(0) + 2×(−420) − 1×(−547) − 2×(0) = −293 ± 13 kJ/mol

ZrI4 + AgI: no products of lower energy found

40 GeSe + 20 CeSe2 -> 19 Ge + 2 Ce10Se19 + 21 GeSe2
Formation energies (kJ/mol): GeSe −46.8; CeSe2 −568.8; Ge 0.0; Ce10Se19 −5656.8; GeSe2 −93.7.
ΔE = 19×(0.0) + 2×(−5656.8) + 21×(−93.7) − 40×(−46.8) − 20×(−568.8) ≈ −33 ± 150 kJ/mol

Na2S + Rb2S -> 2 RbNaS
Formation energies (kJ/mol): Na2S −372; Rb2S −351; RbNaS −373.
ΔE = 2×(−373) − 1×(−372) − 1×(−351) = −23 ± 13 kJ/mol

CO2 + Ta2O5: no products of lower energy found

La2O3 + As2O5 -> 2 LaAsO4
Formation energies (kJ/mol): La2O3 −1791.9; As2O5 −912.6; LaAsO4 −1582.2.
ΔE = 2×(−1582.2) − 1×(−1791.9) − 1×(−912.6) ≈ −460 ± 19 kJ/mol

2 SbF3 + 3 Ca -> 2 Sb + 3 CaF2
Formation energies (kJ/mol): SbF3 −933.29; Ca 0.00; Sb 0.00; CaF2 −1232.65.
ΔE = 2×(0.00) + 3×(−1232.65) − 2×(−933.29) − 3×(0.00) ≈ −1831 ± 20 kJ/mol

2 PbO2 + Pt -> Pb2PtO4
Formation energies (kJ/mol): PbO2 −271.6; Pt 0.0; Pb2PtO4 −632.0.
ΔE = 1×(−632.0) − 2×(−271.6) − 1×(0.0) ≈ −89 ± 13 kJ/mol

* * *

PuSe2 + Li2Se: no products of lower energy found

CaCl2 + PCl5: no products of lower energy found

3 PtF4 + 4 Er = 3 Pt + 4 ErF3
Formation energies (kcal/mol): PtF4 -144.5089; Er 0.0000; Pt 0.0000; ErF3 -408.0084.
ΔE = 3×(0.0000) + 4×(-408.0084) − 3×(-144.5089) − 4×(0.0000) ≈ -1199 ± 9 kcal/mol

Lu2O3 + ThO2: no products of lower energy found

2 GaI3 + 3 Mg = 2 Ga + 3 MgI2
Formation energies (kcal/mol): GaI3 -54; Mg 0; Ga 0; MgI2 -88.
ΔE = 2×(0) + 3×(-88) − 2×(-54) − 3×(0) = -156 ± 5 kcal/mol

2 AsCl5 + 5 Ba = 2 As + 5 BaCl2
Formation energies (kcal/mol): AsCl5 -81.8; Ba 0.0; As 0.0; BaCl2 -206.8.
ΔE = 2×(0.0) + 5×(-206.8) − 2×(-81.8) − 5×(0.0) ≈ -870 ± 8 kcal/mol

* * *

ThI4 + PtI4: no products of lower energy found
HfI4 + 2 Sr = Hf + 2 SrI2   -639 ± 13 kJ/mol
Dy2O3 + Sm2O3: no products of lower energy found
GaF3 + 3 Rb = Ga + 3 RbF   -538 ± 13 kJ/mol
2 As2O5 + 5 W = 4 As + 5 WO2   -1141 ± 40 kJ/mol
IrCl3 + Y = Ir + YCl3   -761 ± 10 kJ/mol
Sb2O3 + Al2O3: no products of lower energy found
RuBr3 + 3 K = Ru + 3 KBr   -1023 ± 13 kJ/mol
SrO + Bi: no products of lower energy found
OsCl4 + 2 Eu = Os + 2 EuCl2   -1410 ± 13 kJ/mol

* * *

Ag2Te + PdTe: no products of lower energy found

HgO + Be → Hg + BeO
Formation energies (kJ/mol): HgO -90; Be 0; Hg 0; BeO -611.
ΔE = 1×(0) + 1×(-611) − 1×(-90) − 1×(0) = -521 ± 6 kJ/mol

WCl6 + RuCl3: no products of lower energy found

* * *

YBr3 + PbBr2: no products of lower energy found
PdO + Be -> Pd + BeO   -498 ± 6 kJ/mol
11 GeTe + 11 Ce2Te3 -> 11 Ge + 2 Ce10Te19 + 2 CeTe3   -360 ± 150 kJ/mol


## Crystal structure (calculated, ±0.7 kcal/mol per atom)

### Na3MgNbSi2SO12
Space group Cc (No. 9), 80 atoms in the conventional cell
Cell: a = 15.258 Å, b = 8.884 Å, c = 9.020 Å, β = 126.18 °
Na ×4 at 0.1194 0.6147 0.1319
Na ×4 at 0.8279 0.5422 0.2630
Na ×4 at 0.7730 0.7398 0.5305
Mg ×4 at 0.3929 0.2458 0.9441
____________
Back to the text.

Lincoln Sentinel -- October 17, 1895
-- Pleasant Valley: Thieves went through the cellar of J.R. WOLFORD Monday night and took 75 pounds of meat. � Grant LEWICK has purchased the wheel formerly owned by Harry HALL and has the "mule" broke to ride. We would like to know how Emma is going to be escorted around, as the wheel is only made to carry one person.
-- Barnard: The church festival at the residence of Capt. J.J. BIGGS, republican candidate for coroner, was an enjoyable affair. The object of the festivity was to raise money to finish paying for the parsonage.

Lincoln Sentinel -- October 24, 1895
-- H.C. SMITH accidentally ran a pitchfork through his foot Friday.
-- J.H. CRAWFORD and wife of Williamsport, Penn., "Sockey�s" uncle and aunt, are visiting relatives in the county at present. Mr. CRAWFORD is a wealthy tanner and manufacturer of leather, and as he is said to have an eye to business, he will probably invest some of his money in Lincoln County holdings before he returns to his eastern home.

Lincoln Sentinel -- November 7, 1895
-- Charley JONES bought a pup of a "mover" Tuesday, for which he paid $7.50 thinking he was getting a Pointer. Ed CROWE says the pup is a Missouri coon, and a cheap one at that.
-- Mrs. Free TUFTS, who resided in Lincoln in the boom days, returned to her home in Atchison last week after a tour of 13 months in making a trip around the world.
-- About ten years ago now a half dozen Lincoln boys conceived the idea of organizing a brass band. The idea did not take very well with anybody else, but it finally assumed definite shape with B.W. SMITH, Emerson HAMMER, Geo. ELROD, Fred ROBINSON, Millard HARDESTY, Charley MEEK, Marvin CAMERON, Jimmie FLAHERTY, Rosseau HESS, Charley STILL, Mert B. HOOVER, Meade HOOVER, S.H. HOOVER, Charley HOOVER, Hugh GRAY and Clyde HARRISON, and a mascot in the person of Ed LAMONT.

Lincoln Beacon, Nov. 7, 1895
---Ed. Crowe came down from Natoma to vote.

Lincoln Sentinel -- November 14, 1895
-- Barnard: Rev. J.M. GURLEY came up from Ada on his bike Monday evening. � As Ella TATUM was returning from her school in the Wright district last Wednesday evening, her horse became frightened and ran away. The cart was overturned and demolished, but Miss TATUM escaped without injury.
-- Colbert: J.E. AGNU has moved in Madison township on Mr. WHITEHEAD�S place. He will work his own coal mine in west Franklin this winter.
-- Lafe REES is completing the flume at his mill, which was begun last year at an expense of $1,500.
-- The German Evangelical Lutheran Association of Vesper is now a chartered institution, with a capital stock of $1,000. The incorporators are Rev. A. WALTON, Henry HUHL, Henry REINERT, Mr. KRUEGER and Wm. FELDCAMP. A church will probably be erected on the farm of Conrad DUNKI.

Lincoln Sentinel -- November 12, 1895
-- Geo. ROBINSON is circulating a petition having for its object the appointment of himself as night watchman, the expense to be bourne by subscribers from the business men.
-- P. VONADA of Hanover township was transacting business in town Monday and he and Christ KRUSE were head conversing in Pennsylvania Dutch. Christ didn�t want to own up to it, but he finally admitted there were some jaw breakers in it that he couldn�t masticate.
-- Frank Lyons, who is farming now, is trading off some of his superfluous fat for a sandy-colored beard. He was in town Saturday and the boys hardly recognized him.

Lincoln Beacon, Nov. 14, 1895
---Jacob Shaffer lately escaped form the insane asylum for the third time since last spring, and returned home as usual. He is quarrelsome and sinister in his language and actions, and is undoubtedly more or less dangerous at large. He was taken back to the asylum by an attendant yesterday.

Lincoln Sentinel -- December 6, 1895
-- Crokino is the latest game among society-going people of Lincoln. Five boards have been purchased recently. It bids fair to rival whist and progressive euchre.
-- Beverly: At James WEBB�s sale Tuesday, livestock sold well; cows bringing from 25 to 30 dollars. Other things sold in proportion. Mr. WEBB expected to leave to Texas on the 1st. We are sorry to see him leave, but our loss in some other community�s gain.

Lincoln Sentinel -- December 12, 1895
-- The safe of Webb & Ingham, implement dealers at Beverly, was blown open with dynamite Monday night and robbed of $11 and some notes and checks. The robbers apparently had no use for the paper and left it with the till on the railroad a short distance west of Beverly, where they were found Tuesday. The Hardesty church at Shady Bend was destroyed by fire Monday night and it is thought the depraditions were committed by the same parties. News came from Barnard Wednesday to the effect that the safe in the Santa Fe office at Minneapolis had been robbed of its contents Tuesday night.
-- Rosette: Geo. SPENCER is the new mail carrier on the route from Sylvan to Cedron now. Born, to Mr. and Mrs. George WHITE, a ten and one-half pound boy, which made George smmile all over. D. EGBERT has moved down in the old Waterman House this winter so as to be nearer Sylvan Grove, in order to send his children to the German school.

Lincoln Sentinel -- December 19, 1895
-- Pleasant Valley: We would like to know whether the newspaper men would like to take jack rabbits on subscription. If they do they are sure to enlarge the subscription list. (Any thing is better than nothing. -- Ed.)
-- Mr. F.J. WILLETT returned Wednesday from Slater, Missouri, where he buried his son Albert M., Sunday. Mrs. WILLETT did not return with him, but will remain at Slater till after the holidays.
-- Fred TIEMANN, who cut his foot on a strand of barbed wire about four months ago which resulted in blood poisoning, is able to be out again. His was a long and expensive, as well as a dangerous, sickness.

The piece is interrupted here by a table of results:
<<<
Mixtures of solids and their lowest-energy products at 0 K (calculated, machine-learned potential)

3 AgCl + Ac → 3 Ag + AcCl3
Formation energies (kcal/mol): AgCl -30.46; Ac 0.00; Ag 0.00; AcCl3 -265.03.
ΔE = 3×(0.00) + 1×(-265.03) − 3×(-30.46) − 1×(0.00) ≈ -174 ± 3 kcal/mol

BF3 + Ru: no products of lower energy found

ThBr4 + YbBr3: no products of lower energy found


Er2S3 + 3 Ba = 2 Er + 3 BaS   -2.74 ± 0.3 eV
P2S5 + 5 Eu = 2 P + 5 EuS   -23.37 ± 0.4 eV
Rh2S3 + 2 La = 2 Rh + La2S3   -9.54 ± 0.2 eV
YBr3 + BeBr2: no products of lower energy found
SrF2 + Co: no products of lower energy found
6 FeSe + 2 OsSe2 = Fe + 2 Os + 5 FeSe2   -1.08 ± 0.7 eV


RbI + BeI2: no products of lower energy found
RuF4 + LaF3: no products of lower energy found
SiCl4 + AsCl5: no products of lower energy found
SmI3 + NdI3: no products of lower energy found
CaSe + Eu -> Ca + EuSe   -0.10 ± 0.12 eV
DyI3 + LiI: no products of lower energy found
SrS + Dy: no products of lower energy found
3 PdSe + Cs2Se -> Cs2Pd3Se4   -1.54 ± 0.3 eV
LaBr3 + HoBr3: no products of lower energy found
ThO2 + Ac2O3: no products of lower energy found


AlF3 + Sn: no products of lower energy found

LaBr3 + Ac → La + AcBr3
Formation energies (kcal/mol): LaBr3 -212; Ac 0; La 0; AcBr3 -220.
ΔE = 1×(0) + 1×(-220) − 1×(-212) − 1×(0) = -8 ± 2 kcal/mol
>>>
Back to the piece.

Lincoln Sentinel -- December 26, 1895
-- Logan Pickings: Roe SPARKS has come back from the east, where he has been husking corn. � Mrs. John CURTIS has been suffering with typhoid fever. � Andy SATENFIELD is very busy telling his neighbors that he is the father of a fine girl. � W.A. MILL has been at St. Marys. While hauling hay his wagon caught fire and burned up.
-- Considering the hard times, the ante-Christmas trade in Lincoln was phenomenally heavy. This is particularly true of Saturday�s trade. In nearly every store in town the force of clerks had to be doubled. J.R. LOGAN said his holiday trade was double that of a year ago, and that with his force of nine clerks he was unable to wait on the immense crowd that thronged his story all day Saturday.

All of the above articles come from newspapers available on interlibrary loan from the Kansas State Historical Society. You can view a listing of Lincoln County newspapers on microfilm available from the Society by clicking HERE. Just put "Lincoln" in the county search box and click on the SEARCH button. (Note: The numbers off to right of the list are the reel numbers at the Society). For more information on borrowing these newspapers go to the Society's Interlibrary Loan page.